<<<
# Crystal structures (computed, ±0.05 eV/atom)

Mg4Si3
Space group P1 (No. 1), 14 atoms in the conventional cell
Cell: a = 5.350 Å, b = 6.784 Å, c = 7.970 Å, α = 95.59 °, β = 100.54 °, γ = 102.47 °
Mg ×1 at 0.0628 0.2207 0.8584; neighbours 5 Si at 2.65–3.11 Å, 6 Mg at 3.07–3.31 Å
Mg ×1 at 0.5825 0.1255 0.0697; neighbours 6 Si at 2.72–3.11 Å, 6 Mg at 3.20–3.46 Å
Mg ×1 at 0.8852 0.2964 0.4614; neighbours 3 Si at 2.74–2.87 Å, 7 Mg at 3.10–3.45 Å
Mg ×1 at 0.4453 0.5664 0.4969; neighbours 5 Si at 2.79–2.88 Å, 5 Mg at 3.10–3.42 Å
Mg ×1 at 0.4772 0.5957 0.1097; neighbours 6 Si at 2.65–2.98 Å, 5 Mg at 3.07–3.35 Å
Mg ×1 at 0.3990 0.0507 0.6246; neighbours 5 Si at 2.66–2.91 Å, 6 Mg at 3.12–3.46 Å
Mg ×1 at 0.0233 0.8812 0.2426; neighbours 5 Si at 2.67–3.08 Å, 4 Mg at 3.07–3.45 Å
Mg ×1 at 0.0976 0.6550 0.7692; neighbours 5 Si at 2.71–3.00 Å, 5 Mg at 3.07–3.25 Å
Si ×1 at 0.6471 0.8119 0.8274; neighbours 2 Si at 2.46–2.56 Å, 7 Mg at 2.77–3.11 Å
Si ×1 at 0.5737 0.4249 0.8151; neighbours 2 Si at 2.48–2.56 Å, 6 Mg at 2.70–3.01 Å
Si ×1 at 0.1823 0.2746 0.2127; neighbours 1 Si at 2.48 Å, 7 Mg at 2.67–3.11 Å
Si ×1 at 0.8756 0.9203 0.5981; neighbours 2 Si at 2.39–2.46 Å, 7 Mg at 2.65–3.08 Å
Si ×1 at 0.9427 0.5078 0.0696; neighbours 2 Si at 2.48 Å, 6 Mg at 2.67–2.88 Å
Si ×1 at 0.5558 0.9191 0.3447; neighbours 1 Si at 2.39 Å, 7 Mg at 2.65–2.82 Å
Volume 137.4 Å³ per formula unit, formation energy 0.039 eV/atom

H4NI3O9
Space group P-1 (No. 2), 34 atoms in the conventional cell
Cell: a = 8.172 Å, b = 8.263 Å, c = 8.306 Å, α = 118.05 °, β = 118.11 °, γ = 91.18 °
H ×2 at 0.2532 0.8095 0.4235; neighbours 1 N at 1.02 Å
H ×2 at 0.4075 0.7263 0.5585; neighbours 1 N at 1.03 Å
H ×2 at 0.2739 0.8480 0.6485; neighbours 1 N at 1.03 Å
H ×2 at 0.1640 0.6256 0.4205; neighbours 1 N at 1.03 Å
I ×2 at 0.2342 0.2365 0.4821; neighbours 3 O at 1.78–2.03 Å
I ×2 at 0.2356 0.7322 0.0010; neighbours 4 O at 1.77–2.32 Å
I ×2 at 0.1950 0.2172 0.9433; neighbours 3 O at 1.79–1.87 Å
N ×2 at 0.2752 0.7517 0.5134; neighbours 4 H at 1.02–1.03 Å
O ×2 at 0.3613 0.5259 0.6971; neighbours 1 O at 1.43 Å, 1 I at 2.03 Å
O ×2 at 0.4078 0.1447 0.6150; neighbours 1 I at 1.78 Å
O ×2 at 0.2060 0.5832 0.0905; neighbours 1 I at 1.77 Å
O ×2 at 0.4195 0.6015 0.9165; neighbours 1 O at 1.43 Å, 1 I at 2.07 Å
O ×2 at 0.1081 0.2150 0.6996; neighbours 1 I at 1.79 Å
O ×2 at 0.3288 0.2654 0.3388; neighbours 1 I at 1.79 Å
O ×2 at 0.2635 0.0006 0.8798; neighbours 1 I at 1.80 Å
O ×2 at 0.0314 0.6106 0.7270; neighbours 1 I at 1.78 Å
O ×2 at 0.9482 0.1098 0.8701; neighbours 2 I at 1.87–2.32 Å
Volume 207.5 Å³ per formula unit, formation energy −0.316 eV/atom

Zr5BSn3
Space group P6_3/mcm (No. 193), 18 atoms in the conventional cell
Cell: a = 8.469 Å, c = 5.771 Å
Zr ×4 at 0.3333 0.6667 0.5000; neighbours 8 Zr at 2.89–3.63 Å, 6 Sn at 2.97 Å
Zr ×6 at 0.7674 0.0000 0.2500; neighbours 2 B at 2.44 Å, 5 Sn at 2.94–3.21 Å, 10 Zr at 3.41–3.63 Å
Sn ×6 at 0.3988 0.0000 0.2500; neighbours 9 Zr at 2.94–3.21 Å, 2 Sn at 3.36 Å
B ×2 at 0.0000 0.0000 0.5000; neighbours 6 Zr at 2.44 Å
Volume 179.2 Å³ per formula unit, formation energy −0.799 eV/atom
Same arrangement of atoms: Zr5Sn3P, Zr5Sn3C, V5BGe3


## Relaxed crystal structures (calculated, ±1.2 kcal/mol per atom)

### MgGa2
Space group Amm2 (No. 38), 12 atoms in the conventional cell
Cell: a = 4.653 Å, b = 3.176 Å, c = 15.249 Å
Mg ×2 at 0.0000 0.5000 0.3922; neighbours 8 Ga at 2.92–2.97 Å, 4 Mg at 3.14–3.18 Å
>>>

Repeat everything before this word for word.

# Crystal structures (computed, ±0.05 eV/atom)

Mg4Si3
Space group P1 (No. 1), 14 atoms in the conventional cell
Cell: a = 5.350 Å, b = 6.784 Å, c = 7.970 Å, α = 95.59 °, β = 100.54 °, γ = 102.47 °
Mg ×1 at 0.0628 0.2207 0.8584; neighbours 5 Si at 2.65–3.11 Å, 6 Mg at 3.07–3.31 Å
Mg ×1 at 0.5825 0.1255 0.0697; neighbours 6 Si at 2.72–3.11 Å, 6 Mg at 3.20–3.46 Å
Mg ×1 at 0.8852 0.2964 0.4614; neighbours 3 Si at 2.74–2.87 Å, 7 Mg at 3.10–3.45 Å
Mg ×1 at 0.4453 0.5664 0.4969; neighbours 5 Si at 2.79–2.88 Å, 5 Mg at 3.10–3.42 Å
Mg ×1 at 0.4772 0.5957 0.1097; neighbours 6 Si at 2.65–2.98 Å, 5 Mg at 3.07–3.35 Å
Mg ×1 at 0.3990 0.0507 0.6246; neighbours 5 Si at 2.66–2.91 Å, 6 Mg at 3.12–3.46 Å
Mg ×1 at 0.0233 0.8812 0.2426; neighbours 5 Si at 2.67–3.08 Å, 4 Mg at 3.07–3.45 Å
Mg ×1 at 0.0976 0.6550 0.7692; neighbours 5 Si at 2.71–3.00 Å, 5 Mg at 3.07–3.25 Å
Si ×1 at 0.6471 0.8119 0.8274; neighbours 2 Si at 2.46–2.56 Å, 7 Mg at 2.77–3.11 Å
Si ×1 at 0.5737 0.4249 0.8151; neighbours 2 Si at 2.48–2.56 Å, 6 Mg at 2.70–3.01 Å
Si ×1 at 0.1823 0.2746 0.2127; neighbours 1 Si at 2.48 Å, 7 Mg at 2.67–3.11 Å
Si ×1 at 0.8756 0.9203 0.5981; neighbours 2 Si at 2.39–2.46 Å, 7 Mg at 2.65–3.08 Å
Si ×1 at 0.9427 0.5078 0.0696; neighbours 2 Si at 2.48 Å, 6 Mg at 2.67–2.88 Å
Si ×1 at 0.5558 0.9191 0.3447; neighbours 1 Si at 2.39 Å, 7 Mg at 2.65–2.82 Å
Volume 137.4 Å³ per formula unit, formation energy 0.039 eV/atom

H4NI3O9
Space group P-1 (No. 2), 34 atoms in the conventional cell
Cell: a = 8.172 Å, b = 8.263 Å, c = 8.306 Å, α = 118.05 °, β = 118.11 °, γ = 91.18 °
H ×2 at 0.2532 0.8095 0.4235; neighbours 1 N at 1.02 Å
H ×2 at 0.4075 0.7263 0.5585; neighbours 1 N at 1.03 Å
H ×2 at 0.2739 0.8480 0.6485; neighbours 1 N at 1.03 Å
H ×2 at 0.1640 0.6256 0.4205; neighbours 1 N at 1.03 Å
I ×2 at 0.2342 0.2365 0.4821; neighbours 3 O at 1.78–2.03 Å
I ×2 at 0.2356 0.7322 0.0010; neighbours 4 O at 1.77–2.32 Å
I ×2 at 0.1950 0.2172 0.9433; neighbours 3 O at 1.79–1.87 Å
N ×2 at 0.2752 0.7517 0.5134; neighbours 4 H at 1.02–1.03 Å
O ×2 at 0.3613 0.5259 0.6971; neighbours 1 O at 1.43 Å, 1 I at 2.03 Å
O ×2 at 0.4078 0.1447 0.6150; neighbours 1 I at 1.78 Å
O ×2 at 0.2060 0.5832 0.0905; neighbours 1 I at 1.77 Å
O ×2 at 0.4195 0.6015 0.9165; neighbours 1 O at 1.43 Å, 1 I at 2.07 Å
O ×2 at 0.1081 0.2150 0.6996; neighbours 1 I at 1.79 Å
O ×2 at 0.3288 0.2654 0.3388; neighbours 1 I at 1.79 Å
O ×2 at 0.2635 0.0006 0.8798; neighbours 1 I at 1.80 Å
O ×2 at 0.0314 0.6106 0.7270; neighbours 1 I at 1.78 Å
O ×2 at 0.9482 0.1098 0.8701; neighbours 2 I at 1.87–2.32 Å
Volume 207.5 Å³ per formula unit, formation energy −0.316 eV/atom

Zr5BSn3
Space group P6_3/mcm (No. 193), 18 atoms in the conventional cell
Cell: a = 8.469 Å, c = 5.771 Å
Zr ×4 at 0.3333 0.6667 0.5000; neighbours 8 Zr at 2.89–3.63 Å, 6 Sn at 2.97 Å
Zr ×6 at 0.7674 0.0000 0.2500; neighbours 2 B at 2.44 Å, 5 Sn at 2.94–3.21 Å, 10 Zr at 3.41–3.63 Å
Sn ×6 at 0.3988 0.0000 0.2500; neighbours 9 Zr at 2.94–3.21 Å, 2 Sn at 3.36 Å
B ×2 at 0.0000 0.0000 0.5000; neighbours 6 Zr at 2.44 Å
Volume 179.2 Å³ per formula unit, formation energy −0.799 eV/atom
Same arrangement of atoms: Zr5Sn3P, Zr5Sn3C, V5BGe3


## Relaxed crystal structures (calculated, ±1.2 kcal/mol per atom)

### MgGa2
Space group Amm2 (No. 38), 12 atoms in the conventional cell
Cell: a = 4.653 Å, b = 3.176 Å, c = 15.249 Å
Mg ×2 at 0.0000 0.5000 0.3922; neighbours 8 Ga at 2.92–2.97 Å, 4 Mg at 3.14–3.18 Å